[Task]
Which lines further on have "Volume" in them? List them unchanged.

[Data]
Relaxed crystal structure (calculated, machine-learned potential, ±0.03 eV/atom)

### DyTaO4
Space group C2/c (No. 15), 24 atoms in the conventional cell
Cell: a = 6.954 Å, b = 10.929 Å, c = 5.043 Å, β = 130.32 °
Dy ×4 at 0.5000 0.3681 0.7500; neighbours 8 O at 2.29–2.45 Å
Ta ×4 at 0.0000 0.3997 0.7500; neighbours 6 O at 1.86–2.30 Å
O ×8 at 0.2412 0.4690 0.2151; neighbours 2 Ta at 1.95–2.30 Å, 2 Dy at 2.33–2.45 Å
O ×8 at 0.8438 0.7099 0.3403; neighbours 1 Ta at 1.86 Å, 2 Dy at 2.29–2.35 Å
Volume 73.0 Å³ per formula unit, formation energy -3.564 eV/atom


Relaxed crystal structures

### LiCo2OF3
Space group P4_3 (No. 78), 28 atoms in the conventional cell
Cell: a = 5.992 Å, c = 8.482 Å
Li ×4 at 0.7529 0.0106 0.2470; neighbours 1 O at 1.97 Å, 5 F at 2.00–2.13 Å
Co ×4 at 0.5098 0.7482 0.9867; neighbours 2 O at 1.94 Å, 4 F at 2.09–2.20 Å
Co ×4 at 0.7269 0.7579 0.6352; neighbours 1 O at 1.86 Å, 3 F at 1.97–2.01 Å
O ×4 at 0.5291 0.2513 0.2592; neighbours 3 Co at 1.86–1.95 Å, 1 Li at 1.97 Å
F ×4 at 0.5041 0.7635 0.2401; neighbours 3 Co at 2.01–2.20 Å, 1 Li at 2.10 Å
F ×4 at 0.7593 0.9951 0.0087; neighbours 2 Co at 1.97–2.11 Å, 2 Li at 2.00–2.02 Å
F ×4 at 0.7537 0.0228 0.4982; neighbours 2 Co at 1.97–2.09 Å, 2 Li at 2.04–2.13 Å
Volume 76.1 Å³ per formula unit, formation energy -2.156 eV/atom

### NiO4F2
Space group Pbcn (No. 60), 28 atoms in the conventional cell
Cell: a = 6.449 Å, b = 12.148 Å, c = 5.360 Å
Ni ×4 at 0.5000 0.5437 0.7500; neighbours 4 F at 1.92–1.94 Å, 2 O at 2.32 Å
O ×8 at 0.7110 0.6791 0.9188; neighbours 1 O at 1.21 Å, 1 Ni at 2.32 Å
O ×8 at 0.1181 0.3456 0.0082; neighbours 1 O at 1.21 Å
F ×8 at 0.3394 0.5585 0.0493; neighbours 2 Ni at 1.92–1.94 Å
Volume 105.0 Å³ per formula unit, formation energy -0.821 eV/atom

[Answer]
Volume 73.0 Å³ per formula unit, formation energy -3.564 eV/atom
Volume 76.1 Å³ per formula unit, formation energy -2.156 eV/atom
Volume 105.0 Å³ per formula unit, formation energy -0.821 eV/atom